

    Most unices are probably concerned by this problem


    Marc  Schaefer  found  following.   It's  about  denial of service
    and/or  security  (reading  passwords,  using  modems to dial out)
    vulnerability.  If a user has access to the modem tty when dialing
    into a UNIX system, such as having a shell account and logging  in
    from modem, there are the following problems:

    - the user  can lock out  that modem, preventing  further log-ins,
      even without paying for the communication (ie after hangup),
    - the  user  can  dial  out  with  that  modem, even with  correct
    - even  with  correct  permissions,  the user can impersonate  the
      login and get passwords.

    This  works  even  if  the  user  has  no write access to the lock
    directory, and even if the  modem has the ``+++'' escape  sequence
    disabled  (not  having  it  disabled,  through ATS2=255 or similar
    command,  might  make  your  system  *vulnerable*  even *with* the
    work-around  shown  below).    An  additionnal   modem-reliability
    suggestion (which still doesn't make the attack impossible) is  to
    make  sure  that  DTR  drop  hangups  the  connection.  For a more
    complete explanation  of the  problem, please  look in  the mgetty
    package for documentation (contrib/ptylogin).  Tested ptylogin:

        $Id: ANNOUNCEMENT,v 1.7 1999/01/27 08:00:28 schaefer Exp $

    A working  exploit exists  and has  been tested  on current  Linux
    distributions. It is possible that an exploit will be posted  some
    time in the future.  Having mgetty or not as a modem getty doesn't
    make the attack  impossible. Having mgetty,  might, in some  case,
    make the attack more difficult.


    You are immune to this problem  if one (or more) of the  following
    is true:

    - you do not have modems,
    - you do not have untrusted shell account users which may want  to
      DoS you or use your modems to dial out,
    - you use  the rlogin work-around  noted below and  user nobody is
      not equivalent (rhost ``security''),
    - your OS has a root-reopen-only-on-unmaskable-hangup  comportment
      (none at this time to my knowledge),
    - you use the ptylogin work-around available in mgetty-1.1.20,
    - you provide  login access through  modems connected to  terminal
      server (provided the terminal server is immune itself because it
      never offers  a shell  to untrusted  people and  breaks the  TCP
      connection  on  any  modem  hangup,  ie  does not offer standard
      dial-out  capabilities,  in  summary  is  a rlogin-workaround in

    A work-around for  the DoS and  the security problem  exists.  You
    have  two  options.   Either  you  use  the mgetty-1.1.20 provided
    ``ptylogin'' program  as login  program, or  you use  rlogin.  You
    then update mgetty's login.config.

    Example 1 (using ptylogin)

        *       root    dialin  /usr/bin/ptylogin @

    Exemple 2 (using rlogin)

        *       nobody  dialin  /usr/bin/rlogin -8E localhost -l @

    Please check that if you enter nobody as user name, you don't  get
    a shell.  This  could happen if nobody  has a shell and  localhost
    is listed in ~nobody/.rhosts or /etc/hosts.equiv.  The work-around
    works  as  long  as  there  is  no other specific configuration in
    login.config  (AutoPPP  and  FIDO  are  ok;  user  specific  login
    commands  are  NOT,  unless  the  login  program refuses user name
    switch,  ie  doesn't  retry  on  failure).   There  is  no   known
    work-around for other gettys than mgetty at this time.

    The security  problems can  be fixed  in changing  the kernel  and
    getty  login  program  (such  as  mgetty).   The denial of service
    problem  cannot  be  fixed;  however  it can be worked-around with
    idled(8)  or  the  described  ptylogin(1) or rlogin(1) work-around
    above.  The  change would be  to add fcntl  flags on a  tty, which
    would be ``allow reopen of  this tty only by root  after hangup'',
    in addition to ``immutable hangup causes no further access through
    open fd''.  At the end, see: (or .pdf)

Request:
Which lines below have "isolated" in them? List them unchanged.

Material:
____________
## Calculated bond lengths and angles of COC(=O)[C@@H]1CCC[C@@H](CN[C@H]2Cc3nccnc3CS2)C1 (isolated molecules, atoms numbered as in the SMILES, hydrogens last)

bond     length (Å)
C1-O2    1.431
O2-C3    1.344
C3=O4    1.206
C3-C5    1.516
C5-C6    1.533
C6-C7    1.524
C7-C8    1.525
C8-C9    1.527
C9-C10   1.520
C10-N11  1.456
N11-C12  1.447
C12-C13  1.518
C13-C14  1.507
C14:N15  1.335
N15:C16  1.332
C16:C17  1.386
C17:N18  1.332
N18:C19  1.334
C19-C20  1.502
C20-S21  1.800
C9-C22   1.528
C22-C5   1.527
S21-C12  1.819
C19:C14  1.404

angle       value (degrees)
C1-O2-C3    114.4
O2-C3-O4    122.7
O2-C3-C5    111.6
O4-C3-C5    125.7
C3-C5-C6    112.1
C3-C5-C22   110.8
C6-C5-C22   111.0
C5-C6-C7    111.1
C6-C7-C8    111.0
C7-C8-C9    111.3
C8-C9-C10   111.9
C8-C9-C22   110.5
C10-C9-C22  109.9
C9-C10-N11  111.0
____________

Reply:
## Calculated bond lengths and angles of COC(=O)[C@@H]1CCC[C@@H](CN[C@H]2Cc3nccnc3CS2)C1 (isolated molecules, atoms numbered as in the SMILES, hydrogens last)